# Data
## Polymorphs of CoSbP2O8 (calculated, from a machine-learned potential, ±8 kJ/mol)

1) P-1, 145.1 Å³ per formula unit, energy above the lowest 0.0 kJ/mol; a = 4.851 Å, b = 11.444 Å, c = 11.620 Å, α = 64.9 °, β = 84.6 °, γ = 84.5 °
   Co: 4 to 5 O at 1.91–2.07 Å
   Sb: 4 to 6 O at 1.93–2.37 Å, 0 to 1 P at 2.75 Å
   P: 4 O at 1.47–1.61 Å, 0 to 1 Sb at 2.75 Å
   O: 1 P at 1.47–1.61 Å, 0 to 1 Co at 1.91–2.07 Å, 0 to 1 Sb at 1.93–2.37 Å

2) P2_1/m, 140.4 Å³ per formula unit, energy above the lowest 44.7 kJ/mol; a = 9.711 Å, b = 5.841 Å, c = 10.965 Å, β = 115.5 °
   Co: 6 O at 1.98–2.33 Å
   Sb: 5 to 6 O at 1.92–2.42 Å, 0 to 1 P at 2.75 Å
   P: 4 O at 1.47–1.61 Å, 0 to 1 Sb at 2.75 Å
   O: 1 P at 1.47–1.61 Å, 0 to 1 Co at 1.98–2.33 Å, 0 to 1 Sb at 1.92–2.42 Å

3) P-1, 143.1 Å³ per formula unit, energy above the lowest 56.5 kJ/mol; a = 5.921 Å, b = 9.818 Å, c = 9.852 Å, α = 91.6 °, β = 90.8 °, γ = 90.1 °
   Co: 6 O at 1.98–2.48 Å
   Sb: 5 to 6 O at 1.91–2.45 Å, 1 P at 2.78–2.94 Å
   P: 4 O at 1.48–1.61 Å, 0 to 1 Sb at 2.78–2.94 Å
   O: 1 P at 1.48–1.61 Å, 0 to 1 Co at 1.98–2.48 Å, 0 to 1 Sb at 1.91–2.45 Å

4) P-1, 147.1 Å³ per formula unit, energy above the lowest 16.7 kJ/mol; a = 7.829 Å, b = 7.853 Å, c = 9.899 Å, α = 93.3 °, β = 92.2 °, γ = 104.2 °
   Co: 5 O at 1.96–2.16 Å
   Sb: 5 to 6 O at 1.92–2.45 Å, 1 P at 2.77–2.86 Å
   P: 4 O at 1.48–1.61 Å, 0 to 1 Sb at 2.77–2.86 Å
   O: 1 P at 1.48–1.61 Å, 0 to 1 Co at 1.96–2.16 Å, 0 to 1 Sb at 1.92–2.45 Å

5) P-1, 145.6 Å³ per formula unit, energy above the lowest 7.1 kJ/mol; a = 4.823 Å, b = 9.791 Å, c = 12.419 Å, α = 89.4 °, β = 89.4 °, γ = 83.2 °
   Co: 4 to 5 O at 1.92–2.12 Å
   Sb: 3 to 6 O at 1.92–2.22 Å, 0 to 1 P at 2.73 Å
   P: 4 O at 1.48–1.60 Å, 0 to 1 Sb at 2.73 Å
   O: 1 P at 1.48–1.60 Å, 0 to 1 Co at 1.92–2.12 Å, 0 to 1 Sb at 1.92–2.22 Å

6) P-1, 146.8 Å³ per formula unit, energy above the lowest 17.7 kJ/mol; a = 7.793 Å, b = 7.880 Å, c = 10.666 Å, α = 103.0 °, β = 104.1 °, γ = 104.1 °
   Co: 5 O at 1.97–2.18 Å
   Sb: 5 to 6 O at 1.92–2.41 Å, 1 P at 2.76–2.87 Å
   P: 4 O at 1.49–1.61 Å, 0 to 1 Sb at 2.76–2.87 Å
   O: 1 P at 1.49–1.61 Å, 0 to 1 Co at 1.97–2.18 Å, 0 to 1 Sb at 1.92–2.41 Å

* * *

Crystal structures of NH (calculated, ±7 meV/atom)

1) Pmna, 17.7 Å³ per formula unit, relative energy 0 meV/atom; a = 8.851 Å, b = 3.724 Å, c = 8.616 Å
   H: 1 N at 1.03 Å
   N: 0 to 4 H at 1.03 Å, 0 to 2 N at 1.18 Å
2) P2_1/c, 17.1 Å³ per formula unit, relative energy 98 meV/atom; a = 5.560 Å, b = 5.562 Å, c = 12.067 Å, β = 113.3 °
   H: 1 N at 1.02–1.04 Å
   N: 1 to 2 N at 1.17–1.44 Å, 0 to 3 H at 1.02–1.04 Å
3) P-1, 16.7 Å³ per formula unit, relative energy 206 meV/atom; a = 6.236 Å, b = 6.940 Å, c = 7.056 Å, α = 67.1 °, β = 77.4 °, γ = 73.8 °
   H: 1 N at 1.01 Å
   N: 0 to 2 H at 1.01 Å, 1 to 2 N at 1.25–1.43 Å

* * *

Crystal structures of H8N2SO4

a) P1, 119.3 Å³ per formula unit, relative energy 3 meV/atom
   H: 1 N at 1.02 Å
   S: 4 O at 1.47–1.49 Å
   N: 4 H at 1.02 Å
   O: 1 S at 1.47–1.49 Å
b) Pnma, 122.3 Å³ per formula unit, relative energy 5 meV/atom
   H: 1 N at 1.02 Å
   S: 4 O at 1.48 Å
   N: 4 H at 1.02 Å
   O: 1 S at 1.48 Å
c) Pna2_1, 122.2 Å³ per formula unit, relative energy 0 meV/atom
   H: 1 N at 1.02 Å
   S: 4 O at 1.47–1.49 Å
   N: 4 H at 1.02 Å
   O: 1 S at 1.47–1.49 Å

* * *

Relaxed crystal structures (±0.05 eV per atom)

### H4NOF
Space group Pbca (No. 61), 112 atoms in the conventional cell
Cell: a = 6.393 Å, b = 13.404 Å, c = 9.759 Å

# Task
Copy the lines further up from the one with "(calculated, ±7" on.

# Answer
Crystal structures of NH (calculated, ±7 meV/atom)

1) Pmna, 17.7 Å³ per formula unit, relative energy 0 meV/atom; a = 8.851 Å, b = 3.724 Å, c = 8.616 Å
   H: 1 N at 1.03 Å
   N: 0 to 4 H at 1.03 Å, 0 to 2 N at 1.18 Å
2) P2_1/c, 17.1 Å³ per formula unit, relative energy 98 meV/atom; a = 5.560 Å, b = 5.562 Å, c = 12.067 Å, β = 113.3 °
   H: 1 N at 1.02–1.04 Å
   N: 1 to 2 N at 1.17–1.44 Å, 0 to 3 H at 1.02–1.04 Å
3) P-1, 16.7 Å³ per formula unit, relative energy 206 meV/atom; a = 6.236 Å, b = 6.940 Å, c = 7.056 Å, α = 67.1 °, β = 77.4 °, γ = 73.8 °
   H: 1 N at 1.01 Å
   N: 0 to 2 H at 1.01 Å, 1 to 2 N at 1.25–1.43 Å

* * *

Crystal structures of H8N2SO4

a) P1, 119.3 Å³ per formula unit, relative energy 3 meV/atom
   H: 1 N at 1.02 Å
   S: 4 O at 1.47–1.49 Å
   N: 4 H at 1.02 Å
   O: 1 S at 1.47–1.49 Å
b) Pnma, 122.3 Å³ per formula unit, relative energy 5 meV/atom
   H: 1 N at 1.02 Å
   S: 4 O at 1.48 Å
   N: 4 H at 1.02 Å
   O: 1 S at 1.48 Å
c) Pna2_1, 122.2 Å³ per formula unit, relative energy 0 meV/atom
   H: 1 N at 1.02 Å
   S: 4 O at 1.47–1.49 Å
   N: 4 H at 1.02 Å
   O: 1 S at 1.47–1.49 Å

* * *

Relaxed crystal structures (±0.05 eV per atom)

### H4NOF
Space group Pbca (No. 61), 112 atoms in the conventional cell
Cell: a = 6.393 Å, b = 13.404 Å, c = 9.759 Å